# Request
Write out the line further on that has "1.52 Å,".

# Material
____________
Relaxed crystal structure (calculated, ±0.03 eV/atom)

### NaMgFeSe2O8
Space group P1 (No. 1), 13 atoms in the conventional cell
Cell: a = 5.104 Å, b = 5.238 Å, c = 7.626 Å, α = 96.53 °, β = 93.05 °, γ = 114.43 °
Na ×1 at 0.9879 0.8825 0.5398; neighbours 5 O at 2.23–2.66 Å
Mg ×1 at 0.7066 0.2641 0.2673; neighbours 5 O at 1.95–2.03 Å
Fe ×1 at 0.0739 0.0292 0.9607; neighbours 5 O at 1.74–2.28 Å
Se ×1 at 0.6454 0.3433 0.7168; neighbours 3 O at 1.68–1.71 Å
Se ×1 at 0.3518 0.6496 0.2323; neighbours 4 O at 1.63 Å
O ×1 at 0.6508 0.8894 0.3439; neighbours 1 Se at 1.63 Å, 1 Mg at 2.02 Å, 1 Na at 2.23 Å
O ×1 at 0.5720 0.3589 0.5017; neighbours 1 Se at 1.68 Å, 1 Mg at 2.03 Å, 1 Na at 2.66 Å
O ×1 at 0.2967 0.2060 0.7701; neighbours 1 Se at 1.71 Å, 1 Fe at 1.97 Å, 1 Na at 2.29 Å
O ×1 at 0.4354 0.3979 0.1415; neighbours 1 Se at 1.64 Å, 1 Mg at 2.03 Å, 1 Fe at 2.28 Å
O ×1 at 0.2609 0.8155 0.0890; neighbours 1 Se at 1.63 Å, 1 Fe at 2.04 Å
O ×1 at 0.7869 0.6959 0.7952; neighbours 1 Se at 1.70 Å, 1 Fe at 1.99 Å, 1 Na at 2.37 Å
O ×1 at 0.8628 0.1905 0.0493; neighbours 1 Fe at 1.74 Å, 1 Mg at 1.95 Å
O ×1 at 0.1063 0.5522 0.3701; neighbours 1 Se at 1.63 Å, 1 Mg at 2.02 Å, 1 Na at 2.34 Å
Volume 183.3 Å³ per formula unit, formation energy -1.475 eV/atom

* * *

Crystal structures (computed, ±5 kJ/mol per atom)

### CrMoB4
Space group Immm (No. 71), 12 atoms in the conventional cell
Cell: a = 2.997 Å, b = 5.199 Å, c = 6.409 Å
Cr ×2 at 0.5000 0.5000 0.5000; neighbours 12 B at 2.35–2.37 Å, 2 Cr at 3.00 Å, 6 Mo at 3.00–3.20 Å
B ×8 at 0.5000 0.8338 0.2471; neighbours 3 B at 1.73 Å, 3 Cr at 2.35–2.37 Å, 3 Mo at 2.35–2.37 Å
Mo ×2 at 0.0000 0.0000 0.5000; neighbours 12 B at 2.35–2.37 Å, 2 Mo at 3.00 Å, 6 Cr at 3.00–3.20 Å
Volume 49.9 Å³ per formula unit, formation energy -172 kJ/mol

### Na3CrBPO7
Space group P2_1/m (No. 11), 26 atoms in the conventional cell
Cell: a = 5.181 Å, b = 6.454 Å, c = 8.790 Å, β = 91.79 °
Na ×2 at 0.7366 0.2500 0.5725; neighbours 6 O at 2.30–2.82 Å
Na ×4 at 0.2505 0.0050 0.7566; neighbours 7 O at 2.22–2.88 Å
Cr ×2 at 0.7214 0.7500 0.8350; neighbours 6 O at 1.93–2.03 Å
B ×2 at 0.7758 0.7500 0.5679; neighbours 3 O at 1.33–1.40 Å
P ×2 at 0.7806 0.2500 0.9222; neighbours 4 O at 1.52–1.54 Å
O ×2 at 0.1926 0.2500 0.5818; neighbours 1 B at 1.33 Å, 4 Na at 2.22–2.82 Å
O ×2 at 0.5377 0.7500 0.6384; neighbours 1 B at 1.40 Å, 1 Cr at 1.95 Å, 3 Na at 2.30–2.47 Å
O ×2 at 0.9757 0.7500 0.6785; neighbours 1 B at 1.40 Å, 1 Cr at 1.93 Å, 3 Na at 2.27–2.70 Å
O ×2 at 0.0718 0.2500 0.9651; neighbours 1 P at 1.54 Å, 1 Cr at 2.03 Å, 2 Na at 2.61 Å
O ×2 at 0.3757 0.7500 0.9338; neighbours 1 P at 1.52 Å, 1 Cr at 2.01 Å, 2 Na at 2.34 Å
O ×4 at 0.7142 0.0611 0.8219; neighbours 1 P at 1.54 Å, 1 Cr at 2.01 Å, 3 Na at 2.48–2.88 Å
Volume 146.9 Å³ per formula unit, formation energy -3130 kJ/mol

### Na3CrBSiO7
Space group P2_1/m (No. 11), 26 atoms in the conventional cell
Cell: a = 5.206 Å, b = 6.359 Å, c = 8.796 Å, β = 91.93 °
Na ×2 at 0.2722 0.2500 0.4184; neighbours 6 O at 2.28–2.88 Å
Na ×4 at 0.7557 0.0106 0.2372; neighbours 7 O at 2.23–2.84 Å
Cr ×2 at 0.7117 0.2500 0.8319; neighbours 6 O at 1.87–1.96 Å
Si ×2 at 0.2173 0.2500 0.0721; neighbours 4 O at 1.62–1.63 Å
B ×2 at 0.2232 0.7500 0.4335; neighbours 3 O at 1.32–1.41 Å
O ×2 at 0.8238 0.2500 0.4194; neighbours 1 B at 1.32 Å, 4 Na at 2.23–2.87 Å
O ×2 at 0.4633 0.7500 0.3691; neighbours 1 B at 1.39 Å, 1 Cr at 1.96 Å, 3 Na at 2.28–2.56 Å
____________

# Reply
O ×2 at 0.3757 0.7500 0.9338; neighbours 1 P at 1.52 Å, 1 Cr at 2.01 Å, 2 Na at 2.34 Å